== Data ==
=====
Mg4Cu11O15 polymorphs (calculated, machine-learned potential, ±7 meV/atom)

A) Pm, 293.5 Å³ per formula unit, energy above the lowest 0 meV/atom
   Mg: 6 O at 2.00–2.23 Å
   Cu: 4 to 6 O at 1.90–2.47 Å
   O: 2 to 5 Cu at 1.90–2.47 Å, 0 to 2 Mg at 2.00–2.23 Å

B) Pm, 293.3 Å³ per formula unit, energy above the lowest 1 meV/atom
   Mg: 6 O at 2.00–2.22 Å
   Cu: 4 to 6 O at 1.90–2.47 Å
   O: 2 to 5 Cu at 1.90–2.47 Å, 0 to 2 Mg at 2.00–2.22 Å


Isostructural Mg14ECu, E = Ti, V, Mn and Zn, Amm2 (No. 38) (±0.05 eV/atom)

- Mg14TiCu: a 9.959 Å, b 6.233 Å, c 10.934 Å, E–Mg distance 2.98 Å, formation energy from the elements 0.062 eV/atom
- Mg14VCu: a 9.949 Å, b 6.278 Å, c 10.789 Å, E–Mg distance 2.93 Å, formation energy from the elements 0.097 eV/atom
- Mg14MnCu: a 9.996 Å, b 6.275 Å, c 10.799 Å, E–Mg distance 2.95 Å, formation energy from the elements 0.047 eV/atom
- Mg14ZnCu: a 9.969 Å, b 6.321 Å, c 10.735 Å, E–Mg distance 2.88 Å, formation energy from the elements 0.019 eV/atom

-----

# Relaxed crystal structures (calculated, ±5 kJ/mol per atom)

### W2C
Space group P-3m1 (No. 164), 3 atoms in the conventional cell
Cell: a = 3.041 Å, c = 4.648 Å
W ×2 at 0.3333 0.6667 0.7450
C ×1 at 0.0000 0.0000 0.0000
Volume 37.2 Å³ per formula unit, formation energy 13 kJ/mol

### Na6In4Ga4Si3S9O48
Space group P1 (No. 1), 222 atoms in the conventional cell
Cell: a = 8.617 Å, b = 14.796 Å, c = 22.105 Å, α = 89.34 °, β = 89.90 °, γ = 89.84 °
Na: neighbours 5 to 8 O at 2.17–3.05 Å
In: neighbours 6 O at 1.96–2.31 Å
Ga: neighbours 4 to 6 O at 1.75–2.31 Å
Si: neighbours 4 O at 1.60–1.65 Å
S: neighbours 4 O at 1.43–1.51 Å
O: neighbours 0 to 1 Si at 1.60–1.65 Å, 0 to 1 Ga at 1.75–2.31 Å, 0 to 2 Na at 2.17–3.05 Å, 0 to 1 S at 1.43–1.51 Å, 0 to 1 In at 1.96–2.31 Å
Volume 939.4 Å³ per formula unit, formation energy -14229 kJ/mol

### SbF5
Space group P-1 (No. 2), 12 atoms in the conventional cell
Cell: a = 5.023 Å, b = 5.407 Å, c = 7.556 Å, α = 69.07 °, β = 89.86 °, γ = 62.35 °
Sb ×1 at 0.0000 0.0000 0.0000
Sb ×1 at 0.0000 0.0000 0.5000
F ×2 at 0.8600 0.0020 0.7513
F ×2 at 0.3369 0.6235 0.6353
F ×2 at 0.9587 0.3801 0.8672
F ×2 at 0.3967 0.8210 0.9646
F ×2 at 0.2162 0.1831 0.5363
Volume 83.2 Å³ per formula unit, formation energy -1345 kJ/mol

### Li2ZnSiO4
Space group P2_1/c (No. 14), 32 atoms in the conventional cell
Cell: a = 5.006 Å, b = 10.583 Å, c = 7.949 Å, β = 128.44 °
Li ×4 at 0.8152 0.6632 0.0050
Li ×4 at 0.9624 0.5757 0.7604
Zn ×4 at 0.3099 0.6651 0.4999
Si ×4 at 0.5654 0.9129 0.7525
O ×4 at 0.6753 0.6597 0.4688
O ×4 at 0.2441 0.8398 0.5388
O ×4 at 0.8921 0.5893 0.2527
O ×4 at 0.4496 0.4425 0.2454
Volume 82.5 Å³ per formula unit, formation energy -2039 kJ/mol

### LaCeSi2
Space group Pmc2_1 (No. 26), 8 atoms in the conventional cell
Cell: a = 3.954 Å, b = 5.955 Å, c = 8.303 Å
La ×2 at 0.0000 0.3650 0.3205
Ce ×2 at 0.5000 0.1365 0.6804
Si ×2 at 0.5000 0.6371 0.5337
Si ×2 at 0.0000 0.8736 0.4654
Volume 97.8 Å³ per formula unit, formation energy -309 kJ/mol

### K4Ag18Te11
Space group Fm-3m (No. 225), 264 atoms in the conventional cell
Cell: a = 18.560 Å
K ×4 at 0.0000 0.5000 0.0000
K ×24 at 0.0000 0.0000 0.2678
K ×4 at 0.0000 0.0000 0.0000
Ag ×48 at 0.0000 0.6934 0.8066
Ag ×96 at 0.1326 0.6326 0.7423
Te ×32 at 0.1089 0.6089 0.8911
Te ×48 at 0.0000 0.1570 0.1570
Te ×8 at 0.2500 0.7500 0.7500
Volume 799.2 Å³ per formula unit, formation energy -1190 kJ/mol
=====

== Task ==
Which lines further up have "neighbours" in them? List them unchanged.

== Answer ==
Na: neighbours 5 to 8 O at 2.17–3.05 Å
In: neighbours 6 O at 1.96–2.31 Å
Ga: neighbours 4 to 6 O at 1.75–2.31 Å
Si: neighbours 4 O at 1.60–1.65 Å
S: neighbours 4 O at 1.43–1.51 Å
O: neighbours 0 to 1 Si at 1.60–1.65 Å, 0 to 1 Ga at 1.75–2.31 Å, 0 to 2 Na at 2.17–3.05 Å, 0 to 1 S at 1.43–1.51 Å, 0 to 1 In at 1.96–2.31 Å